Does Anyone Really Care?

February 26, 2007

Pasted in at this point: numbers from a calculation
____________
## Reaction thermochemistry (calculated, isolated molecules, 298.15 K, ±0.03 eV)

reaction                                                                               heat of reaction (eV)
CCNC(=O)C(N)C=O + ClCl (chlorine) -> NC(C=O)C(=O)NCCCl + Cl (hydrogen chloride)        -1.243
CCNC(=O)C(N)C=O + [H][H] (hydrogen) -> CCNC(=O)C(N)CO                                  -0.807
CCNC(=O)C(N)C=O + C (methane) -> CCNC(C)=O + NCC=O                                     0.343
CCNC(=O)C(N)C=O + ClCl (chlorine) -> CC(Cl)NC(=O)C(N)C=O + Cl (hydrogen chloride)      -1.365
CCNC(=O)C(N)C=O + O (water) -> CCN (ethylamine) + NC(C=O)C(=O)O                        0.424
CCNC(=O)C(N)C=O + C#N (hydrogen cyanide) -> CCNC(=O)C(N)C(O)C#N                        -0.658
CCNC(=O)C(N)C=O + OO (hydrogen peroxide) -> CCNC(=O)C(N)C(=O)O + O (water)             -3.896
CCNC(=O)C(N)C=O + CO (methanol) -> CCNC(=O)C(N)C(O)OC                                  -0.526
CCNC(=O)C(N)CC + O (water) -> CCC(N)C(=O)O + CCN (ethylamine)                          0.363
CCNC(=O)C(N)CC + C (methane) -> CC (ethane) + CCNC(=O)C(C)N                            0.100
CCNC(=O)C(N)CC + ClCl (chlorine) -> CCNC(=O)C(N)(Cl)CC + Cl (hydrogen chloride)        -1.374
CCNC(=O)C(N)CC + C (methane) -> CCCN + CCNC(C)=O                                       0.310
CCNC(=O)C(N)CC + ClCl (chlorine) -> CCNC(=O)C(N)CCCl + Cl (hydrogen chloride)          -1.254
CCNC(=O)C(N)CN + ClCl (chlorine) -> CCNC(=O)C(N)C(N)Cl + Cl (hydrogen chloride)        -1.491
CCNC(=O)C(N)CN + ClCl (chlorine) -> NCC(N)C(=O)NCCCl + Cl (hydrogen chloride)          -1.281
CCNC(=O)C(N)CN + C (methane) -> CC(N)CN + CCNC=O                                       0.490
CCNC(=O)C(N)CN + O (water) -> CCN (ethylamine) + NCC(N)C(=O)O                          0.350
CCNC(=O)C(N)CO + O (water) -> CCN (ethylamine) + NC(CO)C(=O)O                          0.407
CCNC(=O)C(N)CO + ClCl (chlorine) -> CC(Cl)NC(=O)C(N)CO + Cl (hydrogen chloride)        -1.369
CCNC(=O)C(N)CO + C (methane) -> CCNC(=O)CN + CCO (ethanol)                             0.366
CCNC(=O)C(N)CO + C (methane) -> CC(N)CO + CCNC=O                                       0.466
CCNC(=O)C(N)CO -> CCNC(=O)C(N)C=O + [H][H] (hydrogen)                                  0.807
CCNC(=O)C(N)CO + ClCl (chlorine) -> CCNC(=O)C(N)(Cl)CO + Cl (hydrogen chloride)        -1.454
CCNC(=O)C(N)CO -> C=C(N)C(=O)NCC + O (water)                                           0.256
CCNC(=O)C(N)O + ClCl (chlorine) -> CC(Cl)NC(=O)C(N)O + Cl (hydrogen chloride)          -1.359
CCNC(=O)C(N)O + ClCl (chlorine) -> CCNC(=O)C(N)(O)Cl + Cl (hydrogen chloride)          -1.395
CCNC(=O)C(N)O -> CCNC(=O)C(N)=O + [H][H] (hydrogen)                                    0.072
CCNC(=O)C(N)O + C (methane) -> CC (ethane) + CNC(=O)C(N)O                              0.202
CCNC(=O)C(N)O + O (water) -> CCN (ethylamine) + NC(O)C(=O)O                            0.478
CCNC(=O)C(N)O + C (methane) -> CCNC(C)=O + NCO                                         0.420
CCNC(=O)C(N)OC + ClCl (chlorine) -> CCNC(=O)C(N)(Cl)OC + Cl (hydrogen chloride)        -1.410
CCNC(=O)C(N)OC + C (methane) -> CCNC=O + COC(C)N                                       0.334
CCNC(=O)C(N)OC + O (water) -> CCN (ethylamine) + COC(N)C(=O)O                          0.446
CCNC(=O)C(N)OC + ClCl (chlorine) -> CCNC(=O)C(N)OCCl + Cl (hydrogen chloride)          -1.400
CCNC(=O)C(N)OC + C (methane) -> CC (ethane) + CNC(=O)C(N)OC                            0.201
____________

Martin Slofstra at has been asking if IT is losing its lustre as a profession. Does anyone care about IT as a profession anymore? This is all part of a discussion of the declining numbers of women in IT, declining enrollment in IT education, etc.

I think we are at a point where we must decide what is the future of IT in Canada.
Will it be like the auto industry where government, business and labour got together, promoted it and created a vibrant business.
Or will it be like consumer electronics, which was allowed to wither away with no one really doing anything about it. Does anyone remember when Electrohome was a major player, making TVs in Kitchener? Seems like another world now.

If we do nothing, today’s youth will make the decision for us. They aren’t going to believe anyone telling them about how great a career IT is, not even Bill Gates. They see jobs being shipped overseas and they decide to look elsewhere for a career. They aren’t going believe some marketing spin, they are way too used to seeing through it. To attract them we have to prove our commitment to the future of IT on the street with sustained real investments.

What follows is calculated results that someone left in the page.
~~~
## Effects of one substituent (calculated, isolated molecules, 298.15 K, machine-learned potential, ±2 kJ/mol)

### Bond dissociation enthalpy

substituent: molecule; product; bond dissociation enthalpy (kJ/mol)
phenyl: O=C(Cc1ccccc1)NCC(F)(F)F; O=C([CH]c1ccccc1)NCC(F)(F)F + [H]; 372.5
tert-butyl: CC(C)(C)CC(=O)NCC(F)(F)F; CC(C)(C)[CH]C(=O)NCC(F)(F)F + [H]; 399.6
hydroxy: O=C(CO)NCC(F)(F)F; O=C([CH]O)NCC(F)(F)F + [H]; 354.5
aminomethyl: NCCC(=O)NCC(F)(F)F; NC[CH]C(=O)NCC(F)(F)F + [H]; 403.1
phosphono: O=C(CP(=O)(O)O)NCC(F)(F)F; O=C([CH]P(=O)(O)O)NCC(F)(F)F + [H]; 410.3
fluoro: O=C(CF)NCC(F)(F)F; O=C([CH]F)NCC(F)(F)F + [H]; 399.6
acetamido: CC(=O)NCC(=O)NCC(F)(F)F; CC(=O)N[CH]C(=O)NCC(F)(F)F + [H]; 360.0
ethynyl: C#CCC(=O)NCC(F)(F)F; C#C[CH]C(=O)NCC(F)(F)F + [H]; 363.2
carboxy: O=C(O)CC(=O)NCC(F)(F)F; O=C(O)[CH]C(=O)NCC(F)(F)F + [H]; 390.0
trifluoromethyl: O=C(CC(F)(F)F)NCC(F)(F)F; O=C([CH]C(F)(F)F)NCC(F)(F)F + [H]; 420.5
benzyl: O=C(CCc1ccccc1)NCC(F)(F)F; O=C([CH]Cc1ccccc1)NCC(F)(F)F + [H]; 397.6
methoxy: COCC(=O)NCC(F)(F)F; CO[CH]C(=O)NCC(F)(F)F + [H]; 372.5
hydroxymethyl: O=C(CCO)NCC(F)(F)F; O=C([CH]CO)NCC(F)(F)F + [H]; 403.1
dimethoxyphosphoryloxy: COP(=O)(OC)OCC(=O)NCC(F)(F)F; COP(=O)(OC)O[CH]C(=O)NCC(F)(F)F + [H]; 397.9
methylsulfonyl: CS(=O)(=O)CC(=O)NCC(F)(F)F; CS(=O)(=O)[CH]C(=O)NCC(F)(F)F + [H]; 419.9
propargyl: C#CCCC(=O)NCC(F)(F)F; C#CC[CH]C(=O)NCC(F)(F)F + [H]; 399.1
methyl: CCC(=O)NCC(F)(F)F; C[CH]C(=O)NCC(F)(F)F + [H]; 391.4
formyl: O=CCC(=O)NCC(F)(F)F; O=C[CH]C(=O)NCC(F)(F)F + [H]; 378.2
acetoxy: CC(=O)OCC(=O)NCC(F)(F)F; CC(=O)O[CH]C(=O)NCC(F)(F)F + [H]; 387.5
amino: NCC(=O)NCC(F)(F)F; N[CH]C(=O)NCC(F)(F)F + [H]; 366.0
propynyl: CC#CCC(=O)NCC(F)(F)F; CC#C[CH]C(=O)NCC(F)(F)F + [H]; 358.9
vinyl: C=CCC(=O)NCC(F)(F)F; C=C[CH]C(=O)NCC(F)(F)F + [H]; 361.3
carbamoyl: NC(=O)CC(=O)NCC(F)(F)F; NC(=O)[CH]C(=O)NCC(F)(F)F + [H]; 390.1
2-thienyl: O=C(Cc1cccs1)NCC(F)(F)F; O=C([CH]c1cccs1)NCC(F)(F)F + [H]; 354.7
methylthio: CSCC(=O)NCC(F)(F)F; CS[CH]C(=O)NCC(F)(F)F + [H]; 375.5
cyano: N#CCC(=O)NCC(F)(F)F; N#C[CH]C(=O)NCC(F)(F)F + [H]; 384.1
dimethylamino: CN(C)CC(=O)NCC(F)(F)F; CN(C)[CH]C(=O)NCC(F)(F)F + [H]; 375.0
acetyl: CC(=O)CC(=O)NCC(F)(F)F; CC(=O)[CH]C(=O)NCC(F)(F)F + [H]; 381.9
methylsulfonyloxy: CS(=O)(=O)OCC(=O)NCC(F)(F)F; CS(=O)(=O)O[CH]C(=O)NCC(F)(F)F + [H]; 398.4
ethyl: CCCC(=O)NCC(F)(F)F; CC[CH]C(=O)NCC(F)(F)F + [H]; 395.6
H: CC(=O)NCC(F)(F)F; [CH2]C(=O)NCC(F)(F)F + [H]; 412.9
nitro: O=C(C[N+](=O)[O-])NCC(F)(F)F; O=C([CH][N+](=O)[O-])NCC(F)(F)F + [H]; 402.8
cyclopropyl: O=C(CC1CC1)NCC(F)(F)F; O=C([CH]C1CC1)NCC(F)(F)F + [H]; 383.2
methoxycarbonyl: COC(=O)CC(=O)NCC(F)(F)F; COC(=O)[CH]C(=O)NCC(F)(F)F + [H]; 389.3
bromo: O=C(CBr)NCC(F)(F)F; O=C([CH]Br)NCC(F)(F)F + [H]; 394.3
mercapto: O=C(CS)NCC(F)(F)F; O=C([CH]S)NCC(F)(F)F + [H]; 360.1
chloro: O=C(CCl)NCC(F)(F)F; O=C([CH]Cl)NCC(F)(F)F + [H]; 389.9
isopropyl: CC(C)CC(=O)NCC(F)(F)F; CC(C)[CH]C(=O)NCC(F)(F)F + [H]; 397.6

vinyl: C=CCCC(C#N)C=C; C=CCC[C](C#N)C=C + [H]; 335.5
hydroxy: C=CCCC(O)C#N; C=CCC[C](O)C#N + [H]; 363.8
methyl: C=CCCC(C)C#N; C=CCC[C](C)C#N + [H]; 378.9
cyclopropyl: C=CCCC(C#N)C1CC1; C=CCC[C](C#N)C1CC1 + [H]; 370.4
cyano: C=CCCC(C#N)C#N; C=CCC[C](C#N)C#N + [H]; 360.2
cyanomethyl: C=CCCC(C#N)CC#N; C=CCC[C](C#N)CC#N + [H]; 384.3
dimethylphosphino: C=CCCC(C#N)P(C)C; C=CCC[C](C#N)P(C)C + [H]; 372.8
tert-butyl: C=CCCC(C#N)C(C)(C)C; C=CCC[C](C#N)C(C)(C)C + [H]; 384.1
H: C=CCCCC#N; C=CCC[CH]C#N + [H]; 391.4
amino: C=CCCC(N)C#N; C=CCC[C](N)C#N + [H]; 351.6
~~~

Otherwise, at some point outsourcing becomes self-fulfilling. If you scare off enough workers, there aren’t enough left to support a viable IT industry and then outsourcing is the only option. Fifteen years from now will Canadian business be complaining that it is beholden to its Indian IT providers? Bet that is what India has in mind.

So do we support the IT industry in the way that brought Toyota to Cambidge or saved the plants in Oakville and Oshawa? Or do we toss it in the dumpster along with that old Electrohome TV?

“Google Databases”

February 17, 2007

Software as a Service databases wil also have a impact on DBAs.
I call these the “Google Databases”, picking on the most notorious supplier of SaaS.

Part of what makes SaaS databases attractive is the cost savings through automation. In a recent podcast, Jonathon Lewis talks about clients with 500+ databases and only a handful of DBAs. If those 500+ databases support 25 SaaS customers where there would have been 25 or 50 or even 75 DBAs, we can see a big impact.

The piece is interrupted here by a table of results:
# Reaction enthalpies from bond strengths (calculated, isolated molecules, 298.15 K, bond dissociation enthalpies in kcal/mol, from a machine-learned potential, ±0.5 kcal/mol)

C#CN1CCC(N)C1 + BrBr → NC1CCN(Br)C1 + C#CBr; broken N-C in C#CN1CCC(N)C1 112.0, Br-Br in BrBr 46.0; formed N-Br in NC1CCN(Br)C1 45.3, C-Br in C#CBr 95.3; ΔH 158.0 - 140.6 = 17.4 kcal/mol
(end of the data)

This is also a side effect of grid computing. If database suppliers like Oracle make it easy to consolidate and manage large numbers of databases in grids, there has to be a way for smaller customers to consolidate their databases on those grids. A lot of customers don’t have hundreds of databases to take advantage of this economy of scale. Buying services from somebody else with hundreds of databases lets them tap into those savings.

This isn’t new a new idea really. Back in the mainframe days many customers could not afford or use an entre big IBM mainframe. The timesharing business sprang up to sell time on one mainframe to many customers. Sometimes companies sold their unused capacity, other times timesharing suppliers bought a mainframe for the purpose of sharing it out. Now we see the same effect with large grids shared out as SaaS.

The A Word

February 11, 2007

What does the A in DBA stand for, Administrator, Analyst or Architect?

Typically it is an Administrator meaning the person who manages database instances. In thefuture, it needs to be all three if the DBA role is to survive.

Today many DBAs barely have time to keep things running and the analyst and architect work often gets the short shrift or is handled by someone else, like the developers.

If the admin function is being automated or outsourced that should free up the tïme to focus on the analyst and architect work. If we don’t do that, the DBA role will shrink. Which is why again we hear predictions of the DBAs disppearing It is time to take the analyses and architecture work back to silence that talk.